== Exercise ==
Repeat everything further on word for word.

== Given ==
____________
# Solid-state reactions, energies at 0 K (calculated)

5 Sb2O3 + 3 In2O3 → 2 In3Sb5O12   5 ± 15 kcal/mol
8 PbF2 + NdF3 → Pb8NdF19   21 ± 5 kcal/mol
HfF4 + LaF3 → LaHfF7   7 ± 1.5 kcal/mol
6 LiCl + MgCl2 → Li6MgCl8   -1 ± 3 kcal/mol
BaO + 4 H2O → BaH8O5   -28 ± 10 kcal/mol
3 Li2O + CrO3 → Li6CrO6   -24 ± 5 kcal/mol
4 SrO + 3 BaO → Ba3Sr4O7   12 ± 5 kcal/mol
8 PbO + As2O5 → Pb8As2O13   -73 ± 9 kcal/mol

3 KF + 2 MnF2 ⟶ K3Mn2F7
Formation energies (kJ/mol): KF -568; MnF2 -865; K3Mn2F7 -3518.
ΔE = 1×(-3518) − 3×(-568) − 2×(-865) = -84 ± 8 kJ/mol

3 ZnS + 2 Na2S ⟶ Na4Zn3S5
Formation energies (kJ/mol): ZnS -201.9; Na2S -371.7; Na4Zn3S5 -1373.2.
ΔE = 1×(-1373.2) − 3×(-201.9) − 2×(-371.7) ≈ -24 ± 30 kJ/mol

BaF2 + 2 LuF3 ⟶ BaLu2F8
Formation energies (kJ/mol): BaF2 -1214; LuF3 -1683; BaLu2F8 -4648.
ΔE = 1×(-4648) − 1×(-1214) − 2×(-1683) = -68 ± 8 kJ/mol

Cs2O + 3 As2O5 ⟶ 2 CsAs3O8
Formation energies (kJ/mol): Cs2O -339.2; As2O5 -912.6; CsAs3O8 -1840.4.
ΔE = 2×(-1840.4) − 1×(-339.2) − 3×(-912.6) ≈ -604 ± 40 kJ/mol

B2O3 + 5 Al2O3 ⟶ 2 Al5BO9
Formation energies (kJ/mol): B2O3 -1294.84; Al2O3 -1684.88; Al5BO9 -4873.43.
ΔE = 2×(-4873.43) − 1×(-1294.84) − 5×(-1684.88) ≈ -28 ± 50 kJ/mol

Sr3N2 + 3 AlN ⟶ Sr3Al3N5
Formation energies (kJ/mol): Sr3N2 -286.0; AlN -314.6; Sr3Al3N5 -1334.9.
ΔE = 1×(-1334.9) − 1×(-286.0) − 3×(-314.6) ≈ -105 ± 40 kJ/mol

MoO3 + 2 Na2O ⟶ Na4MoO5
Formation energies (kJ/mol): MoO3 -753; Na2O -414; Na4MoO5 -1969.
ΔE = 1×(-1969) − 1×(-753) − 2×(-414) = -388 ± 16 kJ/mol

GeSe2 + Cs2Se ⟶ Cs2GeSe3
Formation energies (kJ/mol): GeSe2 -94; Cs2Se -374; Cs2GeSe3 -625.
ΔE = 1×(-625) − 1×(-94) − 1×(-374) = -157 ± 17 kJ/mol

Sc2S3 + Ho2S3 ⟶ 2 HoScS3
Formation energies (kJ/mol): Sc2S3 -1068; Ho2S3 -1155; HoScS3 -1118.
ΔE = 2×(-1118) − 1×(-1068) − 1×(-1155) = -13 ± 20 kJ/mol

CsF + PbF2 ⟶ CsPbF3
Formation energies (kJ/mol): CsF -555; PbF2 -672; CsPbF3 -1242.
ΔE = 1×(-1242) − 1×(-555) − 1×(-672) = -15 ± 4 kJ/mol
____________

== Solution ==
# Solid-state reactions, energies at 0 K (calculated)

5 Sb2O3 + 3 In2O3 → 2 In3Sb5O12   5 ± 15 kcal/mol
8 PbF2 + NdF3 → Pb8NdF19   21 ± 5 kcal/mol
HfF4 + LaF3 → LaHfF7   7 ± 1.5 kcal/mol
6 LiCl + MgCl2 → Li6MgCl8   -1 ± 3 kcal/mol
BaO + 4 H2O → BaH8O5   -28 ± 10 kcal/mol
3 Li2O + CrO3 → Li6CrO6   -24 ± 5 kcal/mol
4 SrO + 3 BaO → Ba3Sr4O7   12 ± 5 kcal/mol
8 PbO + As2O5 → Pb8As2O13   -73 ± 9 kcal/mol

3 KF + 2 MnF2 ⟶ K3Mn2F7
Formation energies (kJ/mol): KF -568; MnF2 -865; K3Mn2F7 -3518.
ΔE = 1×(-3518) − 3×(-568) − 2×(-865) = -84 ± 8 kJ/mol

3 ZnS + 2 Na2S ⟶ Na4Zn3S5
Formation energies (kJ/mol): ZnS -201.9; Na2S -371.7; Na4Zn3S5 -1373.2.
ΔE = 1×(-1373.2) − 3×(-201.9) − 2×(-371.7) ≈ -24 ± 30 kJ/mol

BaF2 + 2 LuF3 ⟶ BaLu2F8
Formation energies (kJ/mol): BaF2 -1214; LuF3 -1683; BaLu2F8 -4648.
ΔE = 1×(-4648) − 1×(-1214) − 2×(-1683) = -68 ± 8 kJ/mol

Cs2O + 3 As2O5 ⟶ 2 CsAs3O8
Formation energies (kJ/mol): Cs2O -339.2; As2O5 -912.6; CsAs3O8 -1840.4.
ΔE = 2×(-1840.4) − 1×(-339.2) − 3×(-912.6) ≈ -604 ± 40 kJ/mol

B2O3 + 5 Al2O3 ⟶ 2 Al5BO9
Formation energies (kJ/mol): B2O3 -1294.84; Al2O3 -1684.88; Al5BO9 -4873.43.
ΔE = 2×(-4873.43) − 1×(-1294.84) − 5×(-1684.88) ≈ -28 ± 50 kJ/mol

Sr3N2 + 3 AlN ⟶ Sr3Al3N5
Formation energies (kJ/mol): Sr3N2 -286.0; AlN -314.6; Sr3Al3N5 -1334.9.
ΔE = 1×(-1334.9) − 1×(-286.0) − 3×(-314.6) ≈ -105 ± 40 kJ/mol

MoO3 + 2 Na2O ⟶ Na4MoO5
Formation energies (kJ/mol): MoO3 -753; Na2O -414; Na4MoO5 -1969.
ΔE = 1×(-1969) − 1×(-753) − 2×(-414) = -388 ± 16 kJ/mol

GeSe2 + Cs2Se ⟶ Cs2GeSe3
Formation energies (kJ/mol): GeSe2 -94; Cs2Se -374; Cs2GeSe3 -625.
ΔE = 1×(-625) − 1×(-94) − 1×(-374) = -157 ± 17 kJ/mol

Sc2S3 + Ho2S3 ⟶ 2 HoScS3
Formation energies (kJ/mol): Sc2S3 -1068; Ho2S3 -1155; HoScS3 -1118.
ΔE = 2×(-1118) − 1×(-1068) − 1×(-1155) = -13 ± 20 kJ/mol

CsF + PbF2 ⟶ CsPbF3
Formation energies (kJ/mol): CsF -555; PbF2 -672; CsPbF3 -1242.
ΔE = 1×(-1242) − 1×(-555) − 1×(-672) = -15 ± 4 kJ/mol